Tuesday, May 26, 2009



Im really impresed about the video, it's amazing what a group of concern and hardworking people can do for change the education of a neighborhood.
I think that this guy has right, because here in Chile is the same problem, teachers are not taking the enough time to teach their students, therefore, the edcuation is not personal.
The students want to learn however in schools there are not enough time to dedicate to them, in a personal way, so they don't have the enogh time to learn.
I think that this kind of ideas are very good, because it is probed that when a student is in a comfortable place, the learning is more efficient, I mean that the student learn fastly and they keep in mind the concents that they have learn.
The education here in Chile needs people like that, who hanker a better society and not people who makes their "job" just for money,because, to be honest, here the people makes their job just for money, and not because they want to improved the society.We should have group like that and give the students the personal education that they deserved, after all, the students are the future of the society.


I think that I and my classmates make a lot of basic mistakes.
Sometimes are mitakes that results even funny.
First what happened often is that we are writting in past, and then we write in present, we should write and follow the past tense or the present.
Other mistake is when we don't change the verb when we talk in 3th person.
There are things that we know by heart, but for some reason we keep doing it.
Other mistake, is that sometimes we don't know too much concepts, and we don't know how to explain what we want to say, so we write confusedly, and the paper, the post, etc, is not so clared.
The other common mistake is that sometimes we confused the past participle, or the past simple, or the present continous, when we want to talk in these times, we do not know how to expressed
These in my personal opinion, that are some common mistakes that we make.

Monday, May 25, 2009


I'm agree whit the most of the point that the author gives in the article.
Just in one point when referred about the reward. He said that in some cases (the weaker students) can be demotivating, because they are unable to do an activity or they don't can do it all. But I think that a teacher can give a reward to a weaker student if he/she did part of the activity, it is not nessesary that they do all the work, because the teacher knows that it is hard for them try to d all the work, so we must to reward them if they make an effort.

It is true that teachers only makes the motivation in the students decrease , because they doesn't pay attention to the things that could be happened whit the kid (feelings, emotion, fears).However, when the student adops a rebellious behaviour, teacher punished them, and this demotivating the students.
Also when the author referred to the self-esteem, is an importan task, and I think that motivation start by this point, if a student is has a lack of self-confident the teachers has to increase it because the motivation begins at home, so if teacher promote the self- esteem in the students, the child will adops another position and not the rebellious.

In my opinion the most of the schools in Chile do not care for the life of the children, i mean their thoughts, their feelings, their fears. They just want the student gets good results, to put the school in a better categorie, and they does't care too much about the learning of the kids. Is for that reason that Chile has a poor education, and there is a high percentage of children do not reach college.
Class must be more dinamic, and the teachers have to investigate which is the proper way to do activities, and to involve the different abilities of the differents students in the classroom, bacause, we are not all the same person.

Give each line further on that contains "above".

~~~
## Conformers, calculated (gas phase, atoms numbered as in the SMILES, hydrogens last, machine-learned potential, ±0.1 kcal/mol)

### CC(=O)O[C@@H]1NC(=O)[C@H]1c1ccncc1

conformer: shape | relative energy (kcal/mol)
1: C1-C2-O4-C5 -180°; C2-O4-C5-N6 -69°; C7-C9-C10-C11 147° | 0.00
2: C1-C2-O4-C5 -180°; C2-O4-C5-N6 -69°; C7-C9-C10-C11 50° | 0.36
3: C1-C2-O4-C5 179°; C2-O4-C5-N6 -178°; C7-C9-C10-C11 146° | 0.91

### CC(C)(C)[C@@H]1C(=O)N[C@@H]1B(O)O

1: C1-C2-C5-C6 -67°; N8-C9-B10-O11 -5°; C9-B10-O11-H25 -5°; C9-B10-O12-H26 -178° | 0.00
2: C1-C2-C5-C6 172°; N8-C9-B10-O11 -2°; C9-B10-O11-H25 176°; C9-B10-O12-H26 3° | 2.07
3: C1-C2-C5-C6 -68°; N8-C9-B10-O11 1°; C9-B10-O11-H25 177°; C9-B10-O12-H26 -177° | 4.08

### CC(C)(C)[C@@H]1C(=O)N[C@H]1B(O)O

1: C1-C2-C5-C6 166°; N8-C9-B10-O11 -169°; C9-B10-O11-H25 -177°; C9-B10-O12-H26 -2° | 0.00
2: C1-C2-C5-C6 -74°; N8-C9-B10-O11 171°; C9-B10-O11-H25 -2°; C9-B10-O12-H26 179° | 1.71
3: C1-C2-C5-C6 164°; N8-C9-B10-O11 -173°; C9-B10-O11-H25 2°; C9-B10-O12-H26 -2° | 2.49

### CC(C)(C)[C@@H]1C(=O)N[C@@H]1C(=O)O

1: C1-C2-C5-C6 51°; N8-C9-C10-O11 -2°; C9-C10-O12-H25 -177° | 0.00
2: C1-C2-C5-C6 -67°; N8-C9-C10-O11 173°; C9-C10-O12-H25 -4° | 1.55
3: C1-C2-C5-C6 51°; N8-C9-C10-O11 -3°; C9-C10-O12-H25 2° | 5.06

### CC(C)(C)[C@@H]1C(=O)N[C@@H]1CN

1: C1-C2-C5-C6 50°; N8-C9-C10-N11 67°; C9-C10-N11-H26 71° | 0.00
2: C1-C2-C5-C6 -78°; N8-C9-C10-N11 61°; C9-C10-N11-H26 -76° | 0.54
3: C1-C2-C5-C6 42°; N8-C9-C10-N11 63°; C9-C10-N11-H26 -63° | 0.94
4: C1-C2-C5-C6 39°; N8-C9-C10-N11 165°; C9-C10-N11-H26 70° | 1.77
5: C1-C2-C5-C6 50°; N8-C9-C10-N11 -22°; C9-C10-N11-H26 -68° | 3.23

### CC(C)(C)[C@@H]1C(=O)N[C@H]1OC(F)(F)F

1: C1-C2-C5-C6 167°; N8-C9-O10-C11 -89°; C9-O10-C11-F12 -66° | 0.00
2: C1-C2-C5-C6 -75°; N8-C9-O10-C11 -174°; C9-O10-C11-F12 55° | 1.20
3: C1-C2-C5-C6 167°; N8-C9-O10-C11 -163°; C9-O10-C11-F12 60° | 1.22
4: C1-C2-C5-C6 -74°; N8-C9-O10-C11 79°; C9-O10-C11-F12 74° | 3.21


Isomers, computed (gas phase, 298.15 K)

**C10H18OS (±0.2 kcal/mol)**

| isomer | enthalpy above the lowest of these (kcal/mol) |
| --- | --- |
| C=C(C)[C@H]1CC[C@H]([S@@](C)=O)CC1 | 0.0 |
| C=C(C)[C@H]1CC[C@@H]([S@@](C)=O)CC1 | 2.0 |

**C9H9NO (±0.5 kcal/mol)**

| isomer | enthalpy above the lowest of these (kcal/mol) |
| --- | --- |
| Cc1ccc2cc(N)oc2c1 | 0.0 |
| NCc1ccc2ccoc2c1 | 9.4 |

**C16H19P (±0.7 kcal/mol)**

| isomer | enthalpy above the lowest of these (kcal/mol) |
| --- | --- |
| CP(C)Cc1cccc(Cc2ccccc2)c1 | 0.0 |
| Cc1ccc([C@@H](c2ccccc2)P(C)C)cc1 | 0.2 |

**C6H9NO2S (±0.2 kcal/mol)**

| isomer | enthalpy above the lowest of these (kcal/mol) |
| --- | --- |
| C=C[C@@H](S/C=C\N)C(=O)O | 0.0 |
| C=C[C@@H](S/C=C/N)C(=O)O | 1.7 |

**C14H23BN2O4 (±0.3 kcal/mol)**

| isomer | enthalpy above the lowest of these (kcal/mol) |
| --- | --- |
| CN(C)[C@@H]1C[C@@H](CCO)N[C@@H]1Oc1ccccc1B(O)O | 0.0 |
| CN(C)[C@@H]1C[C@H](CCO)N[C@@H]1Oc1ccccc1B(O)O | 0.4 |
| CN(C)[C@@H]1C[C@H](CCO)N[C@H]1Oc1ccccc1B(O)O | 2.2 |
| CN(C)[C@@H]1C[C@@H](CCO)N[C@H]1Oc1ccccc1B(O)O | 4.1 |

**C13H18O (±0.6 kcal/mol)**

| isomer | enthalpy above the lowest of these (kcal/mol) |
| --- | --- |
| O[C@@H]1CCCC[C@H]1Cc1ccccc1 | 0.0 |
| CC(=O)c1cccc(CCC(C)C)c1 | 0.1 |
| CC(=O)[C@@H](c1ccccc1)C(C)(C)C | 1.9 |
| CC(=O)CC[C@@H](C)Cc1ccccc1 | 2.9 |
| OC[C@H]1CC[C@H](c2ccccc2)CC1 | 3.1 |
| CCC[C@@H](CC=O)c1ccc(C)cc1 | 8.7 |
| CCO[C@@H]1CCCc2ccccc2C1 | 8.9 |
| CO[C@H]1CC[C@@H](c2ccccc2)CC1 | 11.2 |
| O=CCCCCCCc1ccccc1 | 11.8 |
| Cc1ccc(/C=C/[C@@H](O)C(C)C)cc1 | 13.6 |
~~~

| isomer | enthalpy above the lowest of these (kcal/mol) |
| isomer | enthalpy above the lowest of these (kcal/mol) |
| isomer | enthalpy above the lowest of these (kcal/mol) |
| isomer | enthalpy above the lowest of these (kcal/mol) |
| isomer | enthalpy above the lowest of these (kcal/mol) |
| isomer | enthalpy above the lowest of these (kcal/mol) |